THE QATSPY® YORKER Personalized-Style & Tradition Apparel Quarters


This is THE QATSPY® AMERICAN CLASSIC LEATHER JACKET COLLECTION with the Cooper Sportswear™ US WINGS® that includes the U.S. A-2 Leather Flight Jacket that is issued to the U.S. Military, the Indiana Jones-Style Leather Jacket like the one used in the Indiana Jones movie with the same outstanding quality, and finally The HAPPY DAYS Fonzie’s Leather Jacket. These are Vintage Leather Jackets with a distinction, providing a true Sports Jacket for all occasions.

By: Charles W. Boatright

THE QATSPY® YORKER Personalized-Style Traditional Apparel Quarters providing a tailor look to people that likes that mark of distinction.

Cooper Sportswear™ A-2 Leather Flight Jacket– A Sports Jacket with Charisma that Inspired The Indiana Jones Adventure Leather Jacket in 1981   

Cooper Sportswear™ was one of the first companies that manufactured the original A-2 Leather Flight Jacket for the U.S. Military that was worn by pilots and elite paratrooper units, like the 82nd and 101st. This iconic A-2 Leather Flight Jacket inspired the classic leather jacket worn by Indiana Jones in the four movies about Indy’s archeological journeys to the Utah outback, Amazon, Egypt, and Petra in Jordan. NOTE: The Cooper Sportswear™ line of leather jackets are now manufactured by US WINGS® and Distributed by THE QATSPY®.


THE QATSPY® perfect US WINGS® leather sports jacket that is carefree that allows you to take on any adventure and arrive in classic vintage-style without having to carry multiple jackets while traveling like Indiana Jones on one of his Archeological discoveries. This A-2 Leather Flight jacket was the basis for the Indiana Jones-style Jacket that was his signature characteristics along with his khakis pants, bullwhip, and fedora.

How can you ever imagine Indiana Jones without the Indy-Style Leather Jacket, khaki pants, bullwhip, and with his fedora? The answer is You Can’t! The Indiana Jones-Style Leather Jacket that Harrison Ford wore in one of the 4 movies made, is one we supplied to the studio.


The A-2 and Indiana Jones-style leather jackets, along with The NEW Fonzie’s Leather Jacket, are part of THE QATSPY® American Classic Leather Jacket Collection. We are proud to carry these Sports jackets that are just that, a Sports Jacket in every sense of the word, but more durable than the cloth-type Sports Jacket. These are road-tested and still retain that classic posh, trendsetting look wherever worn. These 3-Leather Jackets in this collection can be worn either with blue jeans for gameday or business attire when meeting clients.


I wear my U.S. A-2 Leather Jacket while flying on business around the country meeting with clients concerning sports and fitness training and apparel needs that we can personalize for companies and organization.

I wear my A-2 Leather Flight Jacket while riding my INDIAN Scout Bobber 60 Motorcycle, and mine has my military insignia and the INDIAN Rocker Patch on the back of the A-2 Jacket. This means these leather jackets make the perfect promotional jacket for your company or organization with its own spokesperson that comes with each leather jacket.

This photograph was taken in a beautiful little town called Flora on the back roads of Mississippi at the junction of U.S. Hwy 49 and 22. This was at the historical train station. This isn’t too far from the Natchez Trace that runs the entire length between Natchez, Mississippi and Nashville, Tennessee.


The reason that pilots and paratroopers units liked this A-2 Leather Flight Jacket is that it is CAREFREE, because it only requires water/soap solution and just wiping it down to sanitize this jacket. We also carry leather care products as well to keep your leather jacket with that posh look, shown below. This leather Jacket is very helpful and important during a pandemic, that a cloth sports jacket doesn’t offer you this option of protection. Also, No dry cleaning needed for Leather Jackets. DO NOT USE ALCOHOL on any leather product! Saddle soap and water/soap solution are all that you need to clean and sanitize our Leather Jackets.

We also offer our leather care products to keep your jacket and other leather products look sharp and ready to wear. I even use our products on the leather seats in my 4-Wheel Drive 2002 Toyota Tacoma Pickup Truck that is in mint condition. Leather is always better for jackets or seats and chairs.

Checking out all my climbing gear and hooks before heading north after the Kentucky devastating tornadoes. At age 64, I still keep fit to allow me to work storm restoration like I did in 2020 with Hurricane Laura and Delta, than again in 2021 with Hurricane Ida. We depend on our leather for climbing and protection. We even use leather gloves over our rubber gloves to protect them. It only takes a small hole in the ribber glove to put your life in jeopardy.

If you are looking for a true sports jacket that looks great with blue jeans for a weekend adventure or with khakis for business attire, the A-2, Indy-style, or Fonzie-Style Leather Jackets are your sports jacket of choice for the Mark of distinction, below.

-- simulation data --
'''
## Crystal structures (calculated, ±0.03 eV per atom)

FeCl6
Space group P1 (No. 1), 7 atoms in the conventional cell
Cell: a = 3.383 Å, b = 5.410 Å, c = 20.478 Å, α = 92.97 °, β = 92.47 °, γ = 90.34 °
Fe ×1; neighbours 5 Cl at 2.14–2.37 Å
Cl ×1; neighbours 2 Fe at 2.37 Å
Cl ×1
Cl ×1; neighbours 1 Cl at 1.99 Å
Cl ×1; neighbours 2 Fe at 2.37 Å
Cl ×1; neighbours 1 Cl at 1.99 Å
Cl ×1; neighbours 1 Fe at 2.14 Å
Volume 373.9 Å³ per formula unit, formation energy -2.92 eV per formula unit

FeCl3
Space group P-3 (No. 147), 96 atoms in the conventional cell
Cell: a = 6.036 Å, c = 68.982 Å
Fe ×2; neighbours 6 Cl at 2.37 Å
Fe ×2; neighbours 6 Cl at 2.37 Å
Fe ×2; neighbours 6 Cl at 2.37 Å
Fe ×2; neighbours 6 Cl at 2.37 Å
Fe ×2; neighbours 6 Cl at 2.37 Å
Fe ×2; neighbours 6 Cl at 2.37 Å
Fe ×2; neighbours 6 Cl at 2.37 Å
Fe ×2; neighbours 6 Cl at 2.37 Å
Fe ×2; neighbours 6 Cl at 2.37 Å
Fe ×2; neighbours 6 Cl at 2.37 Å
Fe ×2; neighbours 6 Cl at 2.37 Å
Fe ×2; neighbours 6 Cl at 2.37 Å
Cl ×6; neighbours 2 Fe at 2.37 Å
Cl ×6; neighbours 2 Fe at 2.37 Å
Cl ×6; neighbours 2 Fe at 2.37 Å
Cl ×6; neighbours 2 Fe at 2.37 Å
Cl ×6; neighbours 2 Fe at 2.37 Å
Cl ×6; neighbours 2 Fe at 2.37 Å
Cl ×6; neighbours 2 Fe at 2.37 Å
Cl ×6; neighbours 2 Fe at 2.37 Å
Cl ×6; neighbours 2 Fe at 2.37 Å
Cl ×6; neighbours 2 Fe at 2.37 Å
Cl ×6; neighbours 2 Fe at 2.37 Å
Cl ×6; neighbours 2 Fe at 2.37 Å
Volume 90.7 Å³ per formula unit, formation energy -4.24 eV per formula unit

FeCl
Space group Pm-3m (No. 221), 2 atoms in the conventional cell
Cell: a = 3.142 Å
Fe ×1; neighbours 8 Cl at 2.72 Å
Cl ×1; neighbours 8 Fe at 2.72 Å
Volume 31.0 Å³ per formula unit, formation energy 0.19 eV per formula unit
Same arrangement of atoms: HfN, AgI, NpN, HgTe

FeCl2
Space group R-3m (No. 166), 9 atoms in the conventional cell
Cell: a = 3.576 Å, c = 17.406 Å
Fe ×3; neighbours 6 Cl at 2.47 Å
Cl ×6; neighbours 3 Fe at 2.47 Å
Volume 64.2 Å³ per formula unit, formation energy -3.58 eV per formula unit
Same arrangement of atoms: MnCl2, ZnBr2, NiI2, PbI2

---

## Crystal structure

FeCl2
Space group P-3m1 (No. 164), 3 atoms in the conventional cell
Cell: a = 3.575 Å, c = 5.776 Å
Fe ×1 at 0.0000 0.0000 0.0000
Cl ×2 at 0.6667 0.3333 0.7641
Volume 63.9 Å³ per formula unit, formation energy -3.58 eV per formula unit

* * *

Crystal structures (computed, machine-learned potential, ±3 kJ/mol per atom)

### Mo4O5
Space group I4_1md (No. 109), 72 atoms in the conventional cell
Cell: a = 5.811 Å, c = 24.629 Å
Mo ×8 at 0.0000 0.7354 0.2474
Mo ×8 at 0.2284 0.5000 0.0008
Mo ×8 at 0.0000 0.7748 0.0747
Mo ×8 at 0.2564 0.5000 0.1731
O ×8 at 0.0000 0.7418 0.1626
O ×8 at 0.7414 0.0000 0.4191
O ×8 at 0.2295 0.5000 0.0851
O ×8 at 0.0000 0.7620 0.3279
O ×8 at 0.0000 0.7529 0.4980
Volume 103.9 Å³ per formula unit, formation energy -1430 kJ/mol

### Mo2O
Space group R-3m (No. 166), 9 atoms in the conventional cell
Cell: a = 2.886 Å, c = 15.045 Å
Mo ×6 at 0.3333 0.6667 0.9307
O ×3 at 0.6667 0.3333 0.8333
Volume 36.2 Å³ per formula unit, formation energy -205 kJ/mol

### MoO2
Space group I4_1md (No. 109), 24 atoms in the conventional cell
Cell: a = 6.884 Å, c = 5.527 Å
Mo ×4 at 0.5000 0.5000 0.7240
Mo ×4 at 0.5000 0.5000 0.2707
O ×8 at 0.2961 0.5000 0.0067
O ×8 at 0.2780 0.5000 0.4959
Volume 32.7 Å³ per formula unit, formation energy -580 kJ/mol

### Mo9O25
Space group P2/c (No. 13), 68 atoms in the conventional cell
Cell: a = 6.704 Å, b = 5.449 Å, c = 27.724 Å, β = 95.64 °
Mo ×2 at 0.0000 0.2356 0.7500
'''
(end of the data)

Important Part of Fashion is Your Fitness

An important part of your fashion is your fitness. Your fitness still is your best bet to protect yourself against this pandemic. The DELPHI DIET & FITNESS System that allows you to drop LBS, inches, and your blood pressure. If you look at the top five (5) causes of hospitalization of COVID, hypertension was the top reason.

There are a lot of diets and fitness programs out on the market and television adds that can allow you to drop weight and inches in your waistline, BUT how many can also drop your blood pressure and years off the appearance of your skin not in years but decades and still have a 29-inch waist and with fitness to boot. This photograph was taken of me in our hangar on November 09th, 2021, after we did a photo shoot for our FALL & WINTER Leather Jackets in the AMERICAN CLASSIC LEATHER JACKET COLLECTION. The blood pressure posted here is without me being on any prescribed medication of any type or kind at age 64. HOW COOL IS THAT!

The Top Five causes for hospitalization from COVID

How a healthy Diet and Fitness could reduce your risk of being Hospitalized from COVID. These are the top five underlining condition for people being hospitalized:

  • 27% Hypertension
  • 18% Diabetes
  • 12% Cardiac disease
  • 11% Neurological
  • 09% Obesity

They don’t call Hypertension the Silent Killer for nothing.

Another interesting statistic on people that have Hypertension and some might not even know it:

  • 47% of adults over the age of 24 have hypertension and most aren’t aware of it.
  • 67% of people over the age of 60 have hypertension. That’s a 20% jump from young adults to older adults.

The problem with Hypertension is that it’s effecting more younger adults, it’s no longer a old person’s disease.

I attach The DELPHI DIET & FITNESS System to every article that I write regardless if it is just about sports or sports training, because if you look at these top five (5) underlining conditions, it is something we can avoid with by following better healthy Diet & Fitness. Just look at my success that I have had even after 7- years.

You can achieve this type of fitness and conditioning with THE DELPHI DIET & FITNESS System:

When it comes to your fitness, I set up my own Home Gym below with all the equipment that I use. Remember it isn’t the amount of weight that you can lift, but the amount of reps you can do with the maximum amount of weight.